
From Prisoner To Alpha's Mate

After years of being forced to fight for her life by vampires in a ring, she's thrown together with a boy who she builds a bond with while they share a cell. An opportunity comes up to allow her to finally escape with him and live her own life. After finding somewhere to live and remain away from the vampires with the boy, a wolf gets caught in one of her traps who just so happens to end up her soul mate and Alpha to the pack near to their hiding place. Will Mara accept him after what she has experienced? Will they finally be safe and happy? Or will she run from him when her past comes back to haunt her?

Emii_Knight · Fantasia
Classificações insuficientes
4 Chs


Within the quiet village of Oakheart, a pack of werewolves lived out their days peacefully. They were a small pack that respected and valued one another. The Alpha's family lived up on the hill where his wife was hanging up her washing while their daughter played. Her white hair was tied up atop her head as she ran and played, her red eyes alight with happiness. Her mother finished the washing the called the young girl over to her. She skipped over to her mother with a grin, her red eyes meeting blue.

"Mara, go and fetch the basket, we need to go shopping." Her mother, Kyra, instructed. She rushed off to do as she was told and returned shortly with the basket, handing it to her mother and taking her hand. The two called goodbye to George who was handling some Alpha business inside, knowing he could hear them, then they hopped into the carriage, instructing their driver Clinton on where to go.

It took thirty minutes to reach the town and the noise easily contrasted to how quiet the village was. Clinton directed the horses round to a side street and pulled on the reins, bringing the carriage to a stop. Jumping out of the carriage, Mara rushed off towards the market with her mother following behind. The voices and smells flooded her senses, causing her to become excited. She loved how busy the market was and how it was always full of life. Walking round with her mother, they picked out all the foods they were going to use for their meals. They both talked with the people they knew and Mara had fun playing with the other children. They were both pleasantly merry until Mara noticed her mother become tense, her eyes frantically scanning the market. Becoming uneasy, she huddled closer to her mother.

"Mama, what's wrong?" She asked in her soft and young voice. She had recently turned five and so was still naive to the world, but she understood that when her mother reacted like that then it meant something was wrong.

"We need to go home. Now." She informed her, taking her hand and pulling her hurriedly along back to the carriage. Sending her husband a telepathic message that only werewolves could do, she warned him of the enemy. Giving Curtis a pointed look that he understood immediately, she rushed inside the carriage with her basket and daughter, and Curtis urged the horses into a gallop home.

They were close to the village before they sensed the enemy gaining on them and gunshots being fired at them. Curtis tried to urge the horses faster but the enemy caught up, shooting both horses and causing the carriage to tip over. Curtis and Kyra shifted into their wolf forms, going for an attack on their enemy. They managed to kill a few of the wretched vampires before Kyra heard a scream that made her heart drop. Twisting round she saw Mara being pinned to the floor, a silver knife pierced through her right leg.

"That's enough killing my men I think." The vampire standing to the right of Mara smirked, his green eyes filled with sick amusement. "Either you shift back or we kill the girl." Seeing Curtis shift back into his human form, Kyra reluctantly followed his lead. As humans they were more vulnerable and they knew it. Keeping her eyes on her daughter, she ignored the lustful stares on her naked body.

"Let her go." She demanded, seeing Mara crying as they pain of the silver coursed through her.

"Mama!" She cried out, causing Kyra's heart to clench in her chest.

"Oh this is perfect. We have your daughter so kneel down. Both of you." The man laughed, pulling out his gun and aiming it at Mara. They both did as instructed before they heard more gunshots and pain filled yelps echo through the air from the direction of the village. "Did I forget to mention that you're outnumbered?" Letting out a growl of anger, Curtis lunged forward to try to get to Mara. The man's eyes lit up at this and he fired a shot at him, getting him in the stomach, and then grabbing him around the throat and sinking his fangs into his shoulder. He then ripped out a chunk of flesh from where he'd bitten. Using the direction he had created, Kyra flew forward, throwing off the two holding down her daughter. Picking up Mara, she took off in a sprint to the right through the woods.

Unfortunately, she didn't get far when a gunshot rang out and she fell to the floor with a yelp. The bullet had hit her leg. Taking out the knife from Mara's leg, she ordered for her to run and hide. Breaking down into sobs, she refused to leave her mother.

"Go and hide Mara. It'll be alright. Mama loves you. Now go!" She exclaimed. With a whimper, she turned and limped off further into the woods. A vampire came out from behind a tree and with a chuckle, caught Mara by the hair and injected her with a drug. Kyra tried to lunge at him as she watched her daughter's eyes close before she fell unconscious to the floor, but a floor struck the back of her head. She hit the floor again and turned to glare up at the vampire with green eyes.

Next comes calculated results. The article continues afterwards.
____________
Crystal structure (calculated, ±0.03 eV/atom)

Li3V4S8
Space group R3m (No. 160), 45 atoms in the conventional cell
Cell: a = 6.665 Å, c = 19.519 Å
Li ×9 at 0.5103 0.0205 0.1451; neighbours 4 S at 2.34–2.42 Å
V ×3 at 0.6667 0.3333 0.3316; neighbours 6 S at 2.35–2.43 Å
V ×9 at 0.1442 0.8558 0.3312; neighbours 6 S at 2.31–2.53 Å
S ×3 at 0.6667 0.3333 0.0634; neighbours 3 Li at 2.41 Å, 3 V at 2.53 Å
S ×9 at 0.6677 0.8338 0.0746; neighbours 3 V at 2.35–2.43 Å, 2 Li at 2.42 Å
S ×9 at 0.4972 0.5028 0.2647; neighbours 1 Li at 2.34 Å, 3 V at 2.35–2.43 Å
S ×3 at 0.0000 0.0000 0.2492; neighbours 3 V at 2.31 Å
Volume 250.4 Å³ per formula unit, formation energy -1.179 eV/atom
____________
(end of the data)

"We'll make good use of your daughter." He chuckled, aiming the gun at her head. "Enjoy watching from above as we make her a killer." With that he grabbed her neck and squeezed, watching the life fade from her eyes as she died. The fight she had put up had not been enough, and now her daughter was in the hands of the enemy, never to be the same again....